Which lines further on have "Li3Bi2P3O12" in them? List them unchanged.

'''
## Polymorphs of Li3Bi2P3O12 (computed, from a machine-learned potential, ±3 kcal/mol)

a) C2/c, 252.4 Å³ per formula unit, relative energy 3.7 kcal/mol; a = 14.717 Å, b = 8.696 Å, c = 8.926 Å, β = 117.9 °
   Li: 4 O at 1.81–2.09 Å
   Bi: 8 O at 2.24–2.90 Å
   P: 4 O at 1.51–1.57 Å
   O: 1 P at 1.51–1.57 Å, 0 to 2 Li at 1.81–2.09 Å, 1 to 2 Bi at 2.24–2.90 Å
b) C2/c, 256.5 Å³ per formula unit, relative energy 18.8 kcal/mol; a = 17.921 Å, b = 7.538 Å, c = 17.525 Å, β = 119.9 °
   Li: 2 to 4 O at 1.85–2.25 Å
   Bi: 6 O at 2.16–2.77 Å
   P: 4 O at 1.51–1.58 Å
   O: 1 P at 1.51–1.58 Å, 0 to 2 Li at 1.85–2.25 Å, 0 to 2 Bi at 2.16–2.77 Å
c) C2, 238.8 Å³ per formula unit, relative energy 6.8 kcal/mol; a = 8.351 Å, b = 5.390 Å, c = 21.228 Å, β = 90.7 °
   Li: 4 to 5 O at 1.89–2.29 Å
   Bi: 6 O at 2.19–2.73 Å
   P: 4 O at 1.51–1.58 Å
   O: 1 P at 1.51–1.58 Å, 0 to 2 Bi at 2.19–2.73 Å, 0 to 3 Li at 1.89–2.29 Å
d) P2_1/c, 261.8 Å³ per formula unit, relative energy 0.0 kcal/mol; a = 8.866 Å, b = 8.874 Å, c = 15.572 Å, β = 121.3 °
   Li: 4 O at 1.87–1.98 Å
   Bi: 6 O at 2.12–2.80 Å
   P: 4 O at 1.52–1.57 Å
   O: 1 P at 1.52–1.57 Å, 0 to 2 Li at 1.87–1.98 Å, 0 to 2 Bi at 2.12–2.80 Å
'''

## Polymorphs of Li3Bi2P3O12 (computed, from a machine-learned potential, ±3 kcal/mol)